Vibrational spectra of oxygen and nitrogen-bridged iron octaethylporphyrin dimers by an U(2) algebraic ()
In the present paper, we have calculated the in-plane fundamental and combinational vibrational frequencies of Oxygen-bridged iron porphyrin dimmers at various wavelengths using U(2) algebraic approach.
In constructing this model, we use the isomorphism of the Lie algebra of U(2) with that of the one-dimensional Morse oscillator [27]. The eigen states of the one-dimensional Schrodinger equation, hψ = Єψ, with a Morse potential [28]
can be put into one to one correspondence with the representations of U(2) É O(2), characterized by the quantum numbers |N, mñ, with the provision that one takes only the positive branch of m, i.e. m = N, N – 2,
, 1 or 0 for N = odd or even (N = integer). The Morse Hamiltonian (1) corresponds in the U(2) basis to a simple Hamiltonian, h = Є0 + AC, where C is the invariant operator of O(2), with eigen values (m2 – N2).
The eigen values of h are Є = Є0 + A (m2 – N2) (2)
M = N, N – 2,
, 1 or 0 (N = integer).
Introducing the vibrational quantum number ν = (N – m)/2, Eq.2 can be rewritten as
The values of Є0, A, and N are given in terms of μ, D, and α by Є0 = –D, –4AN = ћα (2D/μ)1/2, 4A = –ћ2α2/2μ. One can immediately verify that these are the eigen values of the Morse oscillator.
Now, consider a molecule with n bonds. In the algebraic model [29], each bond i is replaced by an algebra (here Ui(2)), with Hamiltonian hi = Є0i + AiCi, where Ci is the invariant operator of Oi(2) with eigen values –4(Niνi –
The bonds interact with a bond-bond interaction. Two types of interaction are usually considered [29], which we denote by Cij and Mij, are called Casimir and Majorana interactions respectively.
The algebraic model Hamiltonian we consider is thus
In Eq.4, Ci is an invariant operator with eigen values 4(
– Nivi) and the operator Cij is diagonal with matrix elements.
while the operator Mij has both diagonal and non-diagonal matrix element
Eq.6 is a generalization of the two-bond model of Ref. [28] to n bonds.
2.1. Symmetry-Adapted Operators
In polyatomic molecules, the geometric point group symmetry of the molecule plays an important role. States must transform according to representations of the point symmetry group. In the absence of the Majorana operators Mij, states are degenerate. The introduction of the Majorana operators has two effects:
1) It splits the degeneracy’s of figure and (2) in addition it generates states with the appropriate transformation properties under the point group. In order to achieve this result the λij must be chosen in an appropriate way that reflects the geometric symmetry of the molecule. The total Majorana operator
is divided into subsets reflecting the symmetry of the molecule
The operators S¢,
are the symmetry-adapted operators. The construction of the symmetry-adapted operators of any molecule becomes clear in the following sections where the cases of Metalloporphyrins (D4h) discussed.
2.2. Sample: Vibrational Analysis of Metalloporphyrins
As an example of the use of an algebraic method we analyze the stretching/bending vibrations of different Metalloporphyrins. We number the bonds as shown in Figure 1. Each bond, i, is characterized by its Vibron number Ni, and parameter Ai. The Casimir part of the interbond interactions is characterized by parameter Aij. For the Majorana part we can have, the view of symmetry of the molecule, two possible types of couplings:
Different Porphyrins are obtained by specific substitution at X or 1 to 8 positions.
By inspection of the Figure 1, one can see that two types of interactions in Metalloporphyrins:
1) First-neighbor couplings (Adjacent interactions);
2) Second-neighbor couplings (Opposite interactions).
The symmetry-adapted operators of Metalloporphyrins with symmetry D4h are those corresponding to these two couplings, that is,
Figure 1. The structure of metalloporphyrins.

The total Majorana operator S is the sum
Diagonalization of S produces states that carry representations of S, the group of permutations of objects, while diagonalization of the other operators produces states that transform according to the representations A1g, A2g, B1g, B2g, E1u of D4h.
2.3. Local to Normal Transition: The Locality Parameter (()
The local-to-normal transition is governed by the dimensionless locality parameter (x). The local-to-normal transition can be studied [10] for polyatomic moleculesfor which the Hamiltonian is
For these molecules, the locality parameters [9] are
corresponding to the two bonds. A global locality parameter for XYZ molecules can be defined as the geometric mean
Locality parameters of this metalloporphyrins are given in the results and discussions. With this definition, due to Child and Halonen [9,10], local-mode molecules are near to the x = 0 limit, normal mode molecules have x ® 1.
As an example, we report in the Table 1 & Table 2, the results of fundamental and combinational vibrational

Table 1. Resonance Raman bands (cm–1) of OEPFecl, (OEPFe)2O and (OEPFe)2 N assignable to in-plane skeletal modes.

Table 2. Resonance Raman bands (cm–1) of (OEPFecl), (OEPFe)2O and (OEPFe)2N at λ = 5208 Å, λ = 5682 Å, and λ = 5145 Å respectively.
frequencies of OEPFecl, (OEPFe)2O and (OEPFe)2N at 4067 Å and at different wavelengths (λ = 5208 Å, λ = 5682 Å, and λ = 5145 Å) of Octaethyl dimers respectively. Here, we have used U(2) algebraic model to study the resonance Raman spectra of Octaethyl dimmers molecules with fewer algebraic parameters i.e. A, A', λ, λ' and N (Vibron number).
The values of vibron number can be determined [10] by the relation

Unrelated to the page above, numbers from a calculation:
<<<
Tellurides of U (calculated, machine-learned potential, ±0.9 kcal/mol per atom of the compound)

compound,Te per U,formation energy per U (kcal/mol),formation energy per Te (kcal/mol)
U3Te4,1.33,-57,-43
U2Te3,1.50,-65,-43
U3Te5,1.67,-69,-41
UTe2,2.00,-74,-37
U2Te5,2.50,-75,-30
UTe3,3.00,-78,-26
UTe5,5.00,-77,-15

2 U3Te4 + Te → 3 U2Te3: -48 ± 13 kcal/mol, or -48 per Te
U3Te5 + Te -> 3 UTe2: -16 ± 8 kcal/mol, or -16 per Te
UTe3 + 2 Te -> UTe5: 1 ± 5 kcal/mol, or 0 per Te

Lowest-energy products of mixtures of solids, 0 K

UTe3 + Sm2Te3 ⟶ 2 SmTe2 + UTe2
Formation energies (kcal/mol): UTe3 -78.1; Sm2Te3 -193.9; SmTe2 -100.6; UTe2 -74.2.
ΔE = 2×(-100.6) + 1×(-74.2) − 1×(-78.1) − 1×(-193.9) ≈ -3 ± 6 kcal/mol

LaI3 + Er: no products of lower energy found

3 MnCl2 + 2 La ⟶ 3 Mn + 2 LaCl3
Formation energies (kcal/mol): MnCl2 -118; La 0; Mn 0; LaCl3 -257.
ΔE = 3×(0) + 2×(-257) − 3×(-118) − 2×(0) = -160 ± 5 kcal/mol

NH3 + ErN: no products of lower energy found

Polymorphs of U3Te5 (±7 meV/atom)

1) Pnma, 245.0 Å³ per formula unit, relative energy 40 meV/atom; a = 13.281 Å, b = 8.846 Å, c = 8.340 Å
   U (0.180, 0.497, 0.021): 8 Te at 3.16–3.37 Å, 7 U at 4.37–4.79 Å
   U (0.005, 0.750, 0.578): 8 Te at 3.00–4.14 Å, 6 U at 4.61–4.74 Å
   Te (0.899, 0.954, 0.333): 4 U at 3.00–3.18 Å
   Te (0.181, 0.750, 0.324): 5 U at 3.14–3.37 Å
   Te (0.001, 0.750, 0.961): 5 U at 3.19–3.31 Å
   Te (0.783, 0.750, 0.699): 6 U at 3.12–4.14 Å

2) Pnma, 237.6 Å³ per formula unit, relative energy 0 meV/atom; a = 16.122 Å, b = 4.193 Å, c = 14.063 Å
   U (0.882, 0.750, 0.749): 8 Te at 3.08–3.26 Å, 5 U at 4.19–4.67 Å
   U (0.862, 0.750, 0.431): 8 Te at 3.03–3.38 Å, 4 U at 4.19–4.47 Å
   U (0.627, 0.750, 0.591): 8 Te at 3.06–3.31 Å, 5 U at 4.19–4.67 Å
   Te (0.072, 0.750, 0.420): 5 U at 3.15–3.38 Å
   Te (0.785, 0.750, 0.952): 5 U at 3.18–3.25 Å
   Te (0.764, 0.750, 0.223): 5 U at 3.17–3.33 Å
   Te (0.026, 0.750, 0.109): 5 U at 3.25 Å
   Te (0.069, 0.750, 0.702): 4 U at 3.03–3.08 Å

Polymorphs of Tl2UTe2O8 (±2 kcal/mol)

1) P-1, 233.2 Å³ per formula unit, relative energy 0.0 kcal/mol; a = 7.411 Å, b = 7.887 Å, c = 8.890 Å, α = 93.8 °, β = 107.3 °, γ = 107.4 °
   U: 7 O at 1.82–2.49 Å
   Tl: 3 to 7 O at 2.48–3.09 Å
   Te: 3 to 4 O at 1.86–2.25 Å
   O: 0 to 2 Te at 1.86–2.25 Å, 0 to 2 U at 1.82–2.49 Å, 0 to 2 Tl at 2.48–3.09 Å
2) P2_1/c, 232.3 Å³ per formula unit, relative energy 2.0 kcal/mol; a = 5.462 Å, b = 8.224 Å, c = 21.200 Å, β = 102.6 °
   U: 6 O at 1.84–2.26 Å
   Tl: 5 O at 2.40–3.13 Å
   Te: 3 O at 1.84–1.90 Å
   O: 0 to 1 U at 1.84–2.26 Å, 0 to 2 Tl at 2.40–3.13 Å, 0 to 1 Te at 1.84–1.90 Å
>>>
(end of the data)

where ωe and ωexe are the spectroscopic constants of diatomic molecules of stretching and bending interactions of molecules considered. The Vibron number N between the diatomic molecules C-H & C-C are ≈44 and ≈140 respectively. This numerical value must be seen as initial guess; depending on the specific molecular structure, one can expect changes in such an estimate, which, however, should not be larger than ±20% of the original value (Eq.6). Using the established norms the Vibron numbers N and other algebraic parameters A, A', λ, λ' are determined.
From the view of group theory, the molecule of (OEPFecl), (OEPFe)2O & (OEPFe)2N takes a square planar structure with the D4h symmetry point group. Molecular vibrations of metalloporphyrins are classified into the in-plane and out of plane modes. For Octaethyl dimmers of D4h structure assuming the peripheral ethyl group is point mass the in-plane vibrations of Octaethyl dimmers are factorized into 35 gerade and 18 ungerade. Out of planes are factorized into 8 gerade and 18 ungerade modes. The A2u and Eu modes are IR active where the A1g, B1g, A2g, B2g & Eg modes are Raman active in an ordinary sense.
In the study of Resonance Raman spectra of Octaethyl dimers, we have applied one dimensional algebraic model i.e. U(2) Vibron model. In this study we reported RMS deviation and the locality parameter (x) for Oxygen and Nitrogen-Bridged Iron Octaethylporphyrin dimmers of in-plane skeletal modes at λ = 4067 Å and also for OEPFecl at λ = 5208 Å, (OEPFe)2O at λ = 5682 Å), and for (OEPFe)2N at λ = 5145 Å respectively.
In this study we reported the vibrations of Oxygen and Nitrogen-Bridged Iron Octaethylporphyrin dimmers are in accurate agreement with experimental data.
In this study the resonance Raman spectra of OEPFecl, (OEPFe)2O and (OEPFe)2N for in-plane skeletal modes at λ = 4067 Å (Table 1), we obtain the RMS deviation i.e. Δ(r.m.s) as 11.40 cm–1, 16.24 cm–1, 11.22 cm–1 and the locality parameters are x1 = 0.0231, x2 = 0.0234, x3 = 0.0232 respectively.
In this study the resonance Raman spectra of OEPFecl for in-plane skeletal modes at λ = 4067 Å (Table 2), we obtain the RMS deviation i.e. Δ (r.m.s) as 7.08 cm–1 and the locality parameter (x) = 0.0014.
In this study the resonance Raman spectra of (OEPFe)2O for in-plane skeletal modes at λ = 4067 Å (table 1), we obtain the RMS deviation i.e. Δ(r.m.s) as 8.76 cm–1 and the locality parameter (x) = 0.0019.
In this study the resonance Raman spectra of (OEPFe)2N for in-plane skeletal modes at λ = 4067 Å (Table 1), we obtain the RMS deviation i.e. Δ(r.m.s) as 7.56 cm–1 and the locality parameter (x) = 0.0017.
The locality parameter of Oxygen and Nitrogenbridged Iron Octatehylporphyrin dimmers at various wavelengths confirms that highly local mode behavior. Therefore, here the Hamiltonian mode is obviously the local Hamiltonian mode.
Hence, one may conclude that the algebraic local Hamiltonian mode fits well with the Oxygen and Nitrogen-bridged Iron Octatehylporphyrin dimmers at various wavelengths. Therefore the higher excited states and combinational bands are calculated using algebraic local Hamiltonian mode with sufficient experimental data.
The author Dr. Srinivasa Rao Karumuri would like to thank Prof. Thomson G. Spiro for providing necessary literature for this study.
The author Dr. Srinivasa Rao Karumuri also would like to thank The Department of Science & Technology, New Delhi, India, for providing the financial assistance for this study.